Count the lines further down that hold "machine-learned".

'''
# Relaxed crystal structure (calculated, from a machine-learned potential, ±0.7 kcal/mol per atom)

### Li6CoMn3O10
Space group P1 (No. 1), 20 atoms in the conventional cell
Cell: a = 2.849 Å, b = 4.976 Å, c = 11.793 Å, α = 95.31 °, β = 95.73 °, γ = 90.45 °
Li ×1 at 0.8966 0.3031 0.7983; neighbours 6 O at 2.06–2.24 Å
Li ×1 at 0.2742 0.0959 0.5994; neighbours 6 O at 2.02–2.15 Å
Li ×1 at 0.6874 0.9068 0.3947; neighbours 6 O at 1.96–2.22 Å
Li ×1 at 0.1088 0.7005 0.2017; neighbours 6 O at 2.13–2.18 Å
Li ×1 at 0.5233 0.4940 0.0052; neighbours 6 O at 1.98–2.16 Å
Li ×1 at 0.6089 0.2001 0.2017; neighbours 6 O at 2.03–2.06 Å
Mn ×1 at 0.0273 0.0088 0.0079; neighbours 6 O at 1.77–2.04 Å
Mn ×1 at 0.1917 0.3921 0.3950; neighbours 6 O at 1.78–2.00 Å
Mn ×1 at 0.3995 0.7961 0.7981; neighbours 6 O at 1.88–2.13 Å
Co ×1 at 0.7771 0.6021 0.5977; neighbours 6 O at 1.91–1.95 Å
O ×1 at 0.4819 0.1235 0.9068; neighbours 3 Mn at 1.96–1.98 Å, 3 Li at 2.08–2.24 Å
O ×1 at 0.8018 0.9346 0.6974; neighbours 2 Mn at 1.90–2.13 Å, 1 Co at 1.93 Å, 3 Li at 2.02–2.09 Å
O ×1 at 0.2412 0.7222 0.5069; neighbours 2 Co at 1.91 Å, 1 Mn at 2.00 Å, 3 Li at 2.06–2.22 Å
O ×1 at 0.6591 0.5384 0.3128; neighbours 2 Mn at 1.90 Å, 4 Li at 1.99–2.15 Å
O ×1 at 0.0616 0.3231 0.0917; neighbours 1 Mn at 1.77 Å, 5 Li at 1.98–2.18 Å
O ×1 at 0.3164 0.4717 0.6905; neighbours 2 Co at 1.94 Å, 1 Mn at 1.96 Å, 3 Li at 2.06–2.20 Å
O ×1 at 0.7325 0.2815 0.4950; neighbours 1 Co at 1.91 Å, 2 Mn at 1.96 Å, 3 Li at 2.11–2.15 Å
O ×1 at 0.1541 0.0755 0.3114; neighbours 1 Mn at 1.78 Å, 5 Li at 1.96–2.17 Å
O ×1 at 0.5600 0.8640 0.0900; neighbours 2 Mn at 1.90 Å, 4 Li at 2.01–2.16 Å
O ×1 at 0.9966 0.6660 0.8979; neighbours 3 Mn at 1.88–2.11 Å, 3 Li at 2.06–2.16 Å
Volume 165.6 Å³ per formula unit, formation energy -956 kcal/mol


Relaxed crystal structure (calculated, ±0.03 eV/atom)

Mg2CdCl6O12
Space group P1 (No. 1), 42 atoms in the conventional cell
Cell: a = 8.530 Å, b = 9.902 Å, c = 10.145 Å, α = 102.19 °, β = 97.58 °, γ = 104.96 °
Mg ×1 at 0.4073 0.6769 0.1700; neighbours 6 O at 2.00–2.45 Å
Mg ×1 at 0.8101 0.3433 0.7945; neighbours 6 O at 2.00–2.25 Å, 1 Cl at 3.00 Å
Mg ×1 at 0.9856 0.7428 0.0638; neighbours 4 O at 1.97–2.05 Å, 2 Cl at 2.52–2.85 Å
Mg ×1 at 0.6335 0.7924 0.9533; neighbours 6 O at 1.98–2.57 Å
Cd ×1 at 0.3568 0.5609 0.4134; neighbours 3 O at 2.23–2.34 Å, 3 Cl at 2.35–2.96 Å
Cd ×1 at 0.7838 0.9207 0.6680; neighbours 3 O at 2.23–2.39 Å, 2 Cl at 2.40–2.76 Å
Cl ×1 at 0.0239 0.2681 0.0397; neighbours 1 O at 1.56 Å
Cl ×1 at 0.0091 0.5720 0.6403; neighbours 1 O at 1.58 Å
Cl ×1 at 0.9630 0.1934 0.5804; neighbours 1 O at 1.70 Å, 1 Mg at 3.00 Å
Cl ×1 at 0.4065 0.4546 0.9071; neighbours 1 O at 1.67 Å
Cl ×1 at 0.5456 0.9328 0.4621; neighbours 1 O at 1.66 Å, 1 Cd at 2.76 Å
Cl ×1 at 0.6980 0.6361 0.3605; neighbours 1 O at 1.70 Å, 1 Cd at 2.96 Å
Cl ×1 at 0.2367 0.3419 0.4668; neighbours 1 Cd at 2.35 Å
Cl ×1 at 0.4425 0.2113 0.6350; neighbours 1 O at 1.57 Å
Cl ×1 at 0.3826 0.7407 0.6822; neighbours 1 O at 1.67 Å, 1 Cd at 2.87 Å
Cl ×1 at 0.9926 0.8346 0.5720; neighbours 1 Cd at 2.40 Å
Cl ×1 at 0.0253 0.5917 0.2297; neighbours 1 O at 1.67 Å, 1 Mg at 2.52 Å
Cl ×1 at 0.8781 0.9581 0.2308; neighbours 1 O at 1.70 Å, 1 Mg at 2.85 Å
O ×1 at 0.1926 0.5411 0.2024; neighbours 1 Cl at 1.67 Å, 1 Mg at 2.08 Å, 1 Cd at 2.34 Å
O ×1 at 0.2918 0.0294 0.8374; neighbours 1 O at 1.20 Å
O ×1 at 0.2362 0.7788 0.0880; neighbours 1 O at 1.36 Å, 2 Mg at 2.05–2.15 Å
'''

1